How many lines further down contain "CeZn2Ga2"?

=====
# Crystal structures (calculated, ±5 kJ/mol per atom)

### Li3BiN2
Space group P1 (No. 1), 24 atoms in the conventional cell
Cell: a = 6.527 Å, b = 6.885 Å, c = 7.889 Å, α = 78.49 °, β = 78.88 °, γ = 74.89 °
Li ×1; neighbours 4 N at 2.02–2.23 Å
Li ×1; neighbours 4 N at 2.05–2.34 Å
Li ×1; neighbours 3 N at 1.97–2.17 Å
Li ×1; neighbours 3 N at 2.02–2.13 Å
Li ×1; neighbours 3 N at 1.96–2.14 Å
Li ×1; neighbours 3 N at 1.98–2.02 Å
Li ×1; neighbours 3 N at 1.92–2.08 Å
Li ×1; neighbours 3 N at 2.01–2.10 Å
Li ×1; neighbours 3 N at 1.96–2.10 Å
Li ×1; neighbours 4 N at 1.93–2.39 Å
Li ×1; neighbours 3 N at 1.98–2.08 Å
Li ×1; neighbours 3 N at 1.94–2.08 Å
Bi ×1; neighbours 3 N at 2.14–2.27 Å
Bi ×1; neighbours 3 N at 2.09–2.26 Å
Bi ×1; neighbours 3 N at 2.13–2.25 Å
Bi ×1; neighbours 3 N at 2.14–2.28 Å
N ×1; neighbours 4 Li at 1.94–2.13 Å, 2 Bi at 2.20–2.25 Å
N ×1; neighbours 6 Li at 2.01–2.17 Å, 1 Bi at 2.14 Å
N ×1; neighbours 5 Li at 1.93–2.05 Å, 1 Bi at 2.09 Å
N ×1; neighbours 5 Li at 1.98–2.34 Å, 2 Bi at 2.26 Å
N ×1; neighbours 5 Li at 1.92–2.14 Å, 1 Bi at 2.13 Å
N ×1; neighbours 4 Li at 2.00–2.24 Å, 2 Bi at 2.25 Å
N ×1; neighbours 6 Li at 1.96–2.39 Å, 1 Bi at 2.14 Å
N ×1; neighbours 4 Li at 2.02–2.23 Å, 2 Bi at 2.24–2.28 Å
Volume 82.9 Å³ per formula unit, formation energy -91 kJ/mol

### LiBi4Nb3O14
Space group C2/c (No. 15), 88 atoms in the conventional cell
Cell: a = 13.014 Å, b = 7.657 Å, c = 12.146 Å, β = 101.70 °
Li ×4; neighbours 4 O at 1.96–2.04 Å
Nb ×8; neighbours 6 O at 1.86–2.19 Å
Nb ×4; neighbours 6 O at 1.88–2.09 Å
Bi ×8; neighbours 7 O at 2.16–2.79 Å
Bi ×8; neighbours 7 O at 2.17–2.70 Å
O ×8; neighbours 1 Nb at 2.00 Å, 3 Bi at 2.20–2.70 Å
O ×8; neighbours 1 Li at 1.96 Å, 3 Bi at 2.16–2.51 Å
O ×8; neighbours 1 Nb at 1.90 Å, 2 Bi at 2.17–2.79 Å
O ×8; neighbours 1 Nb at 2.07 Å, 3 Bi at 2.22–2.66 Å
O ×8; neighbours 2 Nb at 1.88–2.07 Å, 1 Bi at 2.68 Å
O ×8; neighbours 2 Nb at 1.91–2.09 Å, 1 Li at 2.04 Å, 1 Bi at 2.75 Å
O ×8; neighbours 2 Nb at 1.86–2.19 Å, 1 Bi at 2.63 Å
Volume 296.3 Å³ per formula unit, formation energy -4519 kJ/mol


Crystal structures (computed, machine-learned potential, ±5 kJ/mol per atom)

CeZn2Ga2
Space group I4/mmm (No. 139), 10 atoms in the conventional cell
Cell: a = 4.235 Å, c = 10.567 Å
Ce ×2 at 0.5000 0.5000 0.5000; neighbours 10 Zn at 3.23–4.07 Å, 8 Ga at 3.39 Å, 4 Ce at 4.24 Å
Zn ×4 at 0.0000 0.0000 0.6144; neighbours 1 Zn at 2.42 Å, 4 Ga at 2.56 Å, 5 Ce at 3.23–4.07 Å
Ga ×4 at 0.5000 0.0000 0.7500; neighbours 4 Zn at 2.56 Å, 4 Ga at 2.99 Å, 4 Ce at 3.39 Å
Volume 94.8 Å³ per formula unit, formation energy -259 kJ/mol

V3P
Space group P4_2/n (No. 86), 32 atoms in the conventional cell, origin choice 2
Cell: a = 9.341 Å, c = 4.732 Å
V ×8 at 0.2373 0.3965 0.4850; neighbours 4 P at 2.37–2.45 Å, 11 V at 2.60–3.24 Å
V ×8 at 0.9661 0.4424 0.7614; neighbours 3 P at 2.36–2.65 Å, 11 V at 2.58–3.24 Å
V ×8 at 0.3436 0.8339 0.7260; neighbours 12 V at 2.35–2.95 Å, 2 P at 2.38–2.40 Å
P ×8 at 0.7261 0.9582 0.0184; neighbours 9 V at 2.36–2.65 Å
Volume 51.6 Å³ per formula unit, formation energy -267 kJ/mol

Li4Ti3Sn5O16
Space group P1 (No. 1), 28 atoms in the conventional cell
Cell: a = 6.097 Å, b = 6.113 Å, c = 10.871 Å, α = 89.67 °, β = 89.94 °, γ = 60.16 °
Li ×1 at 0.3279 0.3385 0.1399; neighbours 3 O at 1.92–1.96 Å
Li ×1 at 0.0113 0.9797 0.0030; neighbours 4 O at 1.96–2.12 Å
Li ×1 at 0.0060 0.9899 0.4983; neighbours 4 O at 1.96–2.03 Å
Li ×1 at 0.6657 0.6708 0.6372; neighbours 3 O at 1.89–1.93 Å
=====

1